Come home to your wild and soulful self
A six-month virtual one-on-one coaching program, where we will dive deep to reclaim your wild soul
The Deepening…
You long for a life that feels soulful, meaningful, and magical, one where you feel at home and alive within yourself.
At one point, you were full of inspiration and fire for life, but you can never seem to hold onto that feeling for more than a few brief moments. And lately, things have started to feel more arid and brittle than juicy and supple.
If you are reading this, though you long for wildness, I suspect that you feel mostly just tired. Or if you’re honest with yourself, really fucking exhausted. You have been trying SO HARD.
And you’re beginning to realize just how far away from the core of yourself you have wandered, and you have no idea how to get back.
This is where Homecoming: The Deepening begins: with the realization that on some deep level you don’t feel at home within yourself. And what you most long for is a journey that only you can take: the one back to your own wild and natural self. Homecoming is a six-month, one-on-one coaching offer where we will work together in a deep and intimate container, meeting every other week via Zoom (or over the phone), to explore the blockages that keep your soulful waters from running free and what secret yearnings your soul is whispering to you in the dead of night.
The Blossoming…
Or maybe you’ve been on this inner journey for quite some time; one could say that you and the underworld have become well-acquainted. You have received tremendous gifts from this deep dive. You know yourself better than ever before. You have separated the voice of your wild soul from the Good Girl, Rebel, and Tyrant King within.
But now, something new seems to be stirring deep within your being and you sense a soulful emergence is afoot.
You long to happen to the world in different and enlivening ways! After the fall and wintertime journeys, you long to emerge into the spring and summertime of your life, humbly holding your hard-earned gifts in-hand. Your offering might be a book, a series of paintings, a garden, or a new program; the form that your medicine takes is less important than the fact that it is an energetically aligned offering of your soul.
Linda is not currently offering one-on-one coaching at this time. If the approach described above feels resonant for you, please read my book Homecoming: One Woman’s Story of Dismantling the Inner Cage and Freeing Her Wild Feminine Soul
I want to Embody my Wise & Wild Woman!
Uncage the Wildness Within
Registration opens February 2022
If you have any questions, please email me at!

Write out the line further down that has "[O]C(=O)CNS(=O)(=O)CC(=O)O: O=C([O-])CNS(=O)(=O)".

/*
Electron affinities of radicals (calculated, gas phase, 298.15 K, ±2 kJ/mol)

radical: anion | electron affinity (kJ/mol)
CC(=O)Oc1ccnc(C[O])c1: CC(=O)Oc1ccnc(C[O-])c1 | 227
O=C(O)[CH]NS(=O)(=O)CC(=O)O: O=C(O)[CH-]NS(=O)(=O)CC(=O)O | 229
[CH2]S(=O)(=O)c1nccc(O)n1: [CH2-]S(=O)(=O)c1nccc(O)n1 | 232
[CH2]C(=O)Oc1ccnc(CO)c1: [CH2-]C(=O)Oc1ccnc(CO)c1 | 254
O=C(O)[CH]S(=O)(=O)NCC(=O)O: O=C(O)[CH-]S(=O)(=O)NCC(=O)O | 351
O=C(O)C[N]S(=O)(=O)CC(=O)O: O=C(O)C[N-]S(=O)(=O)CC(=O)O | 381
CS(=O)(=O)c1nccc([O])n1: CS(=O)(=O)c1nccc([O-])n1 | 402
[O]C(=O)CS(=O)(=O)NCC(=O)O: O=C([O-])CS(=O)(=O)NCC(=O)O | 459
[O]C(=O)CNS(=O)(=O)CC(=O)O: O=C([O-])CNS(=O)(=O)CC(=O)O | 462
*/

[O]C(=O)CNS(=O)(=O)CC(=O)O: O=C([O-])CNS(=O)(=O)CC(=O)O | 462